Author: - The Reykjavik Grapevine

19. Hædin


Nineteen floors up in the air is high enough so that you have to pop your ears on the elevator…

For a Minor Reflection


Iceland Airwaves is fast approaching. The line up is complete, so now it is time to start planning what to…

Rock Stars in the Making


Endless Dark had just finished their part in warming up the very moderate number of people already gathered at Amsterdam…

The Lessons of Life


At the beginning of 2006, Lovísa Elísabet Sigrúnardóttir was just known as the girl from Benny Crespo’s Gang. And even…

Sexism and Sloppy Journalism


In the last issue of the Reykjavík Grapevine we published an open letter from Björk, where she lambasted the music…

Circus: Últra Mega Technobandið Stefán


Few bands have caused more stir in Iceland than the teen-phenomenon that is Ultra Mega Technoband Stefan. Since 2006, the…

Emiliana Torrini: Me and Armini


Icelandic indie-folk singer Emiliana Torrini returns with her follow up to the 2005 success, Fisherman’s Woman. While this is a…

Chickenshit Happens


Iceland does not maintain an army; but since 2001, we have maintained the paramilitary Icelandic Crisis Response Unit (ICRU), an…

Reykjavik Zoo & Family Park


Being raised in a village of 200 people out in the country side has its peculiar perks. For one thing…



The most positive part of the Rauðará experience is not really the food itself, but the positively comfortable settings it…

Insititute of Higher Ranking


In 2005, Kristín Ingólfsdóttir succeeded Páll Skúlason as Rector of the University of Iceland. After a year on the job,…

Silver Rush in Siglufjörður


Those who lived it still claim it was the best time of their lives. The Great Herring Adventure of the…

“There’s no Pressure”


The hardcore punk band Gavin Portland surprised many with their debut album, Views of Distant Towns, released last year to…

Metal: Industrial Strength


Celebrating the release of their respective albums and the formation of their own record label, Molestine Records, two Reykjavík metal…



For some reason, this debut album by the Glascow three-piece Foxface ended up on my desk. It is a rather…

Public Restrooms: A Beginner’s Guide


I have recently spent some time travelling. The nature of  travel is that it  takes you out of your comfort…

A Cosy Colonial Store


Cosy is a word that gets thrown around a lot. A lot more than it should actually. But sometimes, it…

Tapas Barinn


The Tapas Bar on Vesturgata has long been one of my favourite destinations when I plan to go out, dine…



Grjóthrun is best described as authentic Icelandic folk-rock. It has never been a music genre that inspires me with pride…

Riding in Reykjavik


First off, was your decision influenced by environmental reasons or health reasons? I wanted to lose weight and get into…

The Machine is Deaf


June 17, 1944, the greatest minds in Iceland convened on the banks of Lake Þingvallavatn to declare independence. From this…



Youngsters Muck were already in full swing by the time I arrived at the tiny room on the second level…

Rizzo Pizzeria


Nothing beats a good pizza, right? OK, that’s not entirely true, but I think we can all agree that a…

From the Editor’s Chair


This turned out to be the most difficult issue of the Grapevine that I have ever worked on. As I…

[Task]
Which lines further on have "cc1" in them? List them unchanged.

[Data]
<<<
## Calculated deprotonation enthalpies (gas phase, 298.15 K, ±2 kJ/mol)

### CC(C)C(N)C(=O)NCS

ion formed	atom	deprotonation enthalpy (kJ/mol)
CC(C)C(N)C(=O)NC[S-]	S	1436.0
CC(C)C(N)C(=O)[N-]CS	N	1470.6
CC(C)[C-](N)C(=O)NCS	C	1543.3

### CC(C)C(N)C(=O)NCS(C)(=O)=O

ion formed	atom	deprotonation enthalpy (kJ/mol)
CC(C)C(N)C(=O)[N-]CS(C)(=O)=O	N	1422.5
CC(C)[C-](N)C(=O)NCS(C)(=O)=O	C	1505.5
CC(C)C(N)C(=O)N[CH-]S(C)(=O)=O	C	1509.9
[CH2-]S(=O)(=O)CNC(=O)C(N)C(C)C	C	1513.8

### CC(C)C(N)C(=O)NC[N+](=O)[O-]

ion formed	atom	deprotonation enthalpy (kJ/mol)
CC(C)C(N)C(=O)[N-]C[N+](=O)[O-]	N	1432.2
CC(C)C(N)C(=O)N[CH-][N+](=O)[O-]	C	1442.9
CC(C)[C-](N)C(=O)NC[N+](=O)[O-]	C	1519.1

### CC(C)CNC(=O)C(N)C(F)(F)F

ion formed	atom	deprotonation enthalpy (kJ/mol)
CC(C)C[N-]C(=O)C(N)C(F)(F)F	N	1453.6
CC(C)CNC(=O)[C-](N)C(F)(F)F	C	1498.6
CC(C)CNC(=O)C([NH-])C(F)(F)F	N	1532.3

### CC(C)CNC(=O)C(N)C(N)=O

ion formed	atom	deprotonation enthalpy (kJ/mol)
CC(C)CNC(=O)C(N)C([NH-])=O	N	1455.2
CC(C)C[N-]C(=O)C(N)C(N)=O	N	1456.2
CC(C)CNC(=O)[C-](N)C(N)=O	C	1468.1

### CC(C)CNC(=O)C(N)C1CC1

ion formed	atom	deprotonation enthalpy (kJ/mol)
CC(C)C[N-]C(=O)C(N)C1CC1	N	1490.9
CC(C)CNC(=O)[C-](N)C1CC1	C	1574.2
CC(C)CNC(=O)C([NH-])C1CC1	N	1579.8

### CC(C)CNC(=O)C(N)C=O

ion formed	atom	deprotonation enthalpy (kJ/mol)
CC(C)CNC(=O)[C-](N)C=O	C	1423.8
CC(C)C[N-]C(=O)C(N)C=O	N	1479.2
CC(C)CNC(=O)C([NH-])C=O	N	1554.9

### CC(C)CNC(=O)C(N)CN

ion formed	atom	deprotonation enthalpy (kJ/mol)
CC(C)C[N-]C(=O)C(N)CN	N	1488.7
CC(C)CNC(=O)C([NH-])CN	N	1573.0
CC(C)CNC(=O)[C-](N)CN	C	1574.6

### CC(C)CNC(=O)C(N)Cc1ccccc1

ion formed	atom	deprotonation enthalpy (kJ/mol)
CC(C)C[N-]C(=O)C(N)Cc1ccccc1	N	1483.2
CC(C)CNC(=O)[C-](N)Cc1ccccc1	C	1558.2
CC(C)CNC(=O)C([NH-])Cc1ccccc1	N	1565.0

### CC(C)CNC(=O)C(N)O

ion formed	atom	deprotonation enthalpy (kJ/mol)
CC(C)C[N-]C(=O)C(N)O	N	1473.4
CC(C)CNC(=O)C(N)[O-]	O	1505.1
CC(C)CNC(=O)C([NH-])O	N	1559.1
CC(C)CNC(=O)[C-](N)O	C	1582.3

### CC(C)CNC(=O)C(N)S(C)(=O)=O

ion formed	atom	deprotonation enthalpy (kJ/mol)
CC(C)C[N-]C(=O)C(N)S(C)(=O)=O	N	1440.8
CC(C)CNC(=O)[C-](N)S(C)(=O)=O	C	1456.1
[CH2-]S(=O)(=O)C(N)C(=O)NCC(C)C	C	1491.9

### CC(C)CNC(=O)C(N)[N+](=O)[O-]

ion formed	atom	deprotonation enthalpy (kJ/mol)
CC(C)CNC(=O)[C-](N)[N+](=O)[O-]	C	1394.6
CC(C)C[N-]C(=O)C(N)[N+](=O)[O-]	N	1441.9

* * *

**Bonds broken and formed (computed, gas phase, 298.15 K, bond dissociation enthalpies in kJ/mol, machine-learned potential, ±2 kJ/mol)**

OCC1C2CCCC12 + Cl → ClC1C2CCCC12 + CO: ΔH 47.1 kJ/mol
  broken: C-C in OCC1C2CCCC12 395.8, Cl-H in Cl 431.1
  formed: C-Cl in ClC1C2CCCC12 378.2, C-H in CO 401.6

CC(C)C1=CCCS1(=O)=O + CCl → C + CC(C)(Cl)C1=CCCS1(=O)=O: ΔH -28.1 kJ/mol
  broken: H-C in CC(C)C1=CCCS1(=O)=O 355.3, C-Cl in CCl 349.7
  formed: H-C in C 438.0, C-Cl in CC(C)(Cl)C1=CCCS1(=O)=O 295.1

COC(=O)C1=CCCS1(=O)=O + CCl → CC1=CCCS1(=O)=O + COC(=O)Cl: ΔH -16.1 kJ/mol
  broken: C-C in COC(=O)C1=CCCS1(=O)=O 455.7, C-Cl in CCl 349.7
  formed: C-C in CC1=CCCS1(=O)=O 461.8, C-Cl in COC(=O)Cl 359.7

COc1ccc(C2=CCCS2(=O)=O)cc1 + Cl → O=S1(=O)CCC=C1c1ccc(OCCl)cc1 + [H][H]: ΔH 60.8 kJ/mol
  broken: C-H in COc1ccc(C2=CCCS2(=O)=O)cc1 409.6, Cl-H in Cl 431.1
  formed: C-Cl in O=S1(=O)CCC=C1c1ccc(OCCl)cc1 344.5, H-H in [H][H] 435.4
>>>

[Answer]
### CC(C)CNC(=O)C(N)Cc1ccccc1
CC(C)C[N-]C(=O)C(N)Cc1ccccc1	N	1483.2
CC(C)CNC(=O)[C-](N)Cc1ccccc1	C	1558.2
CC(C)CNC(=O)C([NH-])Cc1ccccc1	N	1565.0
COc1ccc(C2=CCCS2(=O)=O)cc1 + Cl → O=S1(=O)CCC=C1c1ccc(OCCl)cc1 + [H][H]: ΔH 60.8 kJ/mol
  broken: C-H in COc1ccc(C2=CCCS2(=O)=O)cc1 409.6, Cl-H in Cl 431.1
  formed: C-Cl in O=S1(=O)CCC=C1c1ccc(OCCl)cc1 344.5, H-H in [H][H] 435.4